<<<
Lowest-energy products of mixtures of solids, 0 K (computed)

HfCl4 + Cr: no products of lower energy found
Yb2O3 + V: no products of lower energy found
3 KF + Mg -> 2 K + KMgF3   -10 ± 3 kcal/mol
Re2O7 + 3 WO2 -> 2 ReO2 + 3 WO3   -91 ± 7 kcal/mol
Na2Se + RuSe2: no products of lower energy found
MgTe + Na2Te: no products of lower energy found

* * *

RuF3 + TiF4: no products of lower energy found

Ho2O3 + UO3: no products of lower energy found

TiSe2 + Sc2Se3: no products of lower energy found

CaCl2 + U: no products of lower energy found

3 BaO + 2 Y → 3 Ba + Y2O3
Formation energies (kcal/mol): BaO -132.12; Y 0.00; Ba 0.00; Y2O3 -459.83.
ΔE = 3×(0.00) + 1×(-459.83) − 3×(-132.12) − 2×(0.00) ≈ -63 ± 4 kcal/mol

2 AsCl3 + 3 Ca → 2 As + 3 CaCl2
Formation energies (kcal/mol): AsCl3 -77.9; Ca 0.0; As 0.0; CaCl2 -191.4.
ΔE = 2×(0.0) + 3×(-191.4) − 2×(-77.9) − 3×(0.0) ≈ -418 ± 5 kcal/mol

2 Gd2O3 + 3 Th → 4 Gd + 3 ThO2
Formation energies (kcal/mol): Gd2O3 -439.6; Th 0.0; Gd 0.0; ThO2 -295.0.
ΔE = 4×(0.0) + 3×(-295.0) − 2×(-439.6) − 3×(0.0) ≈ -6 ± 6 kcal/mol

CuSe + Rh2Se3 → CuRh2Se4
Formation energies (kcal/mol): CuSe -10; Rh2Se3 -58; CuRh2Se4 -74.
ΔE = 1×(-74) − 1×(-10) − 1×(-58) = -6 ± 5 kcal/mol

Tc2O7 + 14 Na → 2 Tc + 7 Na2O
Formation energies (kcal/mol): Tc2O7 -253.2; Na 0.0; Tc 0.0; Na2O -98.9.
ΔE = 2×(0.0) + 7×(-98.9) − 1×(-253.2) − 14×(0.0) ≈ -439 ± 10 kcal/mol

Ac2S3 + 3 Pr → 2 Ac + 3 PrS
Formation energies (kcal/mol): Ac2S3 -287; Pr 0; Ac 0; PrS -109.
ΔE = 2×(0) + 3×(-109) − 1×(-287) − 3×(0) = -40 ± 16 kcal/mol

* * *

Polymorphs of Cs2O2 (calculated, ±0.6 kcal/mol)

A) I4/mmm, 114.5 Å³ per formula unit, relative energy 39.4 kcal/mol
   Cs: 6 O at 2.81–3.19 Å
   O: 6 Cs at 2.81–3.19 Å

B) Immm, 101.5 Å³ per formula unit, relative energy 0.0 kcal/mol
   Cs: 6 O at 2.92–3.07 Å
   O: 1 O at 1.52 Å, 6 Cs at 2.92–3.07 Å

Reaction energies between solids at 0 K

Cs2O + ZnBr2 -> 2 CsBr + ZnO   −118 ± 2 kcal/mol
MgI2 + CaO -> MgO + CaI2   −33 ± 1.9 kcal/mol
Ga2Se3 + 2 LuCl3 -> 2 GaCl3 + Lu2Se3   47 ± 9 kcal/mol
2 BaSe + ZrS2 -> 2 BaS + ZrSe2   10 ± 5 kcal/mol

Crystal structures (±0.03 eV/atom)

Cs2Pb2O3
Space group I2_13 (No. 199), 28 atoms in the conventional cell
Cell: a = 8.953 Å
Cs ×8 at 0.5057 0.4943 0.9943; neighbours 6 O at 3.11–3.16 Å
Pb ×8 at 0.2404 0.7596 0.2596; neighbours 3 O at 2.16 Å
O ×12 at 0.5000 0.2500 0.7400; neighbours 2 Pb at 2.16 Å, 4 Cs at 3.11–3.16 Å
Volume 179.4 Å³ per formula unit, formation energy -1.368 eV/atom
Same arrangement of atoms: K2Sn2O3, K2Ge2O3, Rb2Pb2O3, K2Pb2O3

CsPdO3
Space group Pm-3m (No. 221), 5 atoms in the conventional cell
Cell: a = 4.121 Å
Cs ×1 at 0.5000 0.5000 0.5000; neighbours 12 O at 2.91 Å
Pd ×1 at 0.0000 0.0000 0.0000; neighbours 6 O at 2.06 Å
O ×3 at 0.0000 0.0000 0.5000; neighbours 2 Pd at 2.06 Å, 4 Cs at 2.91 Å
Volume 70.0 Å³ per formula unit, formation energy -0.297 eV/atom
Same arrangement of atoms: AgSmO3, Ba3SbN, KAlH3, TlUO3

CsPrO3
Space group Pm-3m (No. 221), 5 atoms in the conventional cell
Cell: a = 4.364 Å
Cs ×1 at 0.5000 0.5000 0.5000; neighbours 12 O at 3.09 Å
Pr ×1 at 0.0000 0.0000 0.0000; neighbours 6 O at 2.18 Å
O ×3 at 0.0000 0.0000 0.5000; neighbours 2 Pr at 2.18 Å, 4 Cs at 3.09 Å
Volume 83.1 Å³ per formula unit, formation energy -2.319 eV/atom
Same arrangement of atoms: RbCaBr3, LiErO3, CeTaO3, CuGdO3

Reaction energies between solids at 0 K

Cs2O + SrCl2 ⟶ 2 CsCl + SrO   -304 ± 10 kJ/mol
Ca3N2 + 2 LuF3 ⟶ 3 CaF2 + 2 LuN   -698 ± 40 kJ/mol
>>>

Which lines further up have "formula" in them? List them unchanged.

A) I4/mmm, 114.5 Å³ per formula unit, relative energy 39.4 kcal/mol
B) Immm, 101.5 Å³ per formula unit, relative energy 0.0 kcal/mol
Volume 179.4 Å³ per formula unit, formation energy -1.368 eV/atom
Volume 70.0 Å³ per formula unit, formation energy -0.297 eV/atom
Volume 83.1 Å³ per formula unit, formation energy -2.319 eV/atom